Verse of the Day (King James Version, Psalm 40:8) : "I delight to do thy will, O my God: yea, thy law is within my heart."

Is It REALLY Secure To Use An Online Rental Management Platform?

  • 08/16/2022

People who want to automate their rental management process with online software usually have a question in mind - “Should I use this solution as an automatic rent collector?” The main culprit of this concern is ‘SECURITY’.

The next thing, the property owners are concerned about - ‘Whether the sensitive data of tenants that they want to store in the rental management platform will be safe or not'. If you are among them, who is having the same concern, then today's blog is going to be the biggest stress reliever for you. 

____________
# Crystal structure (computed, from a machine-learned potential, ±1.2 kcal/mol per atom)

MgSi
Space group P1 (No. 1), 24 atoms in the conventional cell
Cell: a = 5.963 Å, b = 6.096 Å, c = 13.136 Å, α = 102.20 °, β = 98.05 °, γ = 98.99 °
Mg ×1; neighbours 5 Si at 2.67–2.94 Å, 5 Mg at 2.90–3.21 Å
Mg ×1; neighbours 6 Si at 2.57–3.10 Å, 4 Mg at 3.08–3.28 Å
Mg ×1; neighbours 6 Si at 2.76–2.87 Å, 5 Mg at 3.10–3.41 Å
Mg ×1; neighbours 8 Si at 2.71–3.14 Å, 5 Mg at 3.08–3.23 Å
Mg ×1; neighbours 5 Si at 2.84–3.06 Å, 5 Mg at 3.08–3.43 Å
Mg ×1; neighbours 4 Si at 2.57–2.96 Å, 4 Mg at 3.02–3.51 Å
Mg ×1; neighbours 5 Si at 2.62–2.92 Å, 4 Mg at 3.09–3.26 Å
Mg ×1; neighbours 5 Si at 2.62–2.99 Å, 5 Mg at 3.08–3.41 Å
Mg ×1; neighbours 5 Si at 2.67–2.98 Å, 4 Mg at 2.90–3.51 Å
Mg ×1; neighbours 5 Si at 2.75–2.93 Å, 5 Mg at 3.12–3.26 Å
Mg ×1; neighbours 7 Si at 2.76–2.96 Å, 4 Mg at 3.08–3.43 Å
Mg ×1; neighbours 7 Si at 2.69–3.08 Å, 4 Mg at 3.02–3.20 Å
Si ×1; neighbours 2 Si at 2.50 Å, 6 Mg at 2.67–2.84 Å
Si ×1; neighbours 2 Si at 2.35–2.37 Å, 6 Mg at 2.59–3.09 Å
Si ×1; neighbours 3 Si at 2.40–2.62 Å, 4 Mg at 2.69–2.92 Å
Si ×1; neighbours 1 Si at 2.40 Å, 6 Mg at 2.68–3.14 Å
Si ×1; neighbours 2 Si at 2.35 Å, 6 Mg at 2.62–2.99 Å
Si ×1; neighbours 1 Si at 2.40 Å, 6 Mg at 2.62–3.08 Å
Si ×1; neighbours 2 Si at 2.35–2.41 Å, 6 Mg at 2.57–3.04 Å
Si ×1; neighbours 2 Si at 2.49–2.62 Å, 6 Mg at 2.79–3.06 Å
Si ×1; neighbours 3 Si at 2.40–2.59 Å, 4 Mg at 2.76–2.96 Å
Si ×1; neighbours 2 Si at 2.37–2.41 Å, 7 Mg at 2.62–3.10 Å
Si ×1; neighbours 2 Si at 2.48–2.49 Å, 5 Mg at 2.57–2.82 Å
Si ×1; neighbours 2 Si at 2.51–2.59 Å, 6 Mg at 2.73–2.98 Å
Volume 37.8 Å³ per formula unit, formation energy 3 kcal/mol
____________
-- end --

We can’t guarantee whether the privacy features provided by other online rental management software are reliable or not, but we can definitely make claimable words for TenantDen’s online rental management software - “SECURITY is Guaranteed.”  

Be it the sensitive information in the storage space or to safely collect the rent without any risk of fraud, our software makes everything simplified, safe & secure for you. 

No one can access the software without the admin’s permission

When a property owner buys the software, our executive will set an admin panel for them where they’ll be given all authoritative rights. It is up to them to decide - ‘To whom do they want to give access to the portal?’ 

No chance of unethical hacking

Usually, property owners ask a similar question to us when they are just going to purchase the software - ‘Is there any chance for unethical hackers to penetrate through the layers of security?’ Our constant answer for that is always - ‘NO, we have safeguarded our software with the impenetrable layers of security.’

Smooth & Safe Rent Collection System

We promise that our software won’t give you the trouble that other rental management software are reported to give- ‘They do receive cash from the sender (tenant), but fail to credit it in the landlord's bank account’. The software will automatically collect the rent from the renter or the tenant and will submit the same to the bank account of the property owner. The landlord will be notified after rent collection. 

-- simulation data --
<<<
Relaxed crystal structures (computed, machine-learned potential, ±1.2 kcal/mol per atom)

KSi
Space group I4_1/acd (No. 142), 64 atoms in the conventional cell, origin choice 2
Cell: a = 10.488 Å, c = 17.045 Å
K ×16 at 0.2500 0.8937 0.0000; neighbours 8 Si at 3.46–3.58 Å, 8 K at 3.53–4.54 Å
K ×16 at 0.1211 0.3711 0.6250; neighbours 6 Si at 3.44–3.61 Å, 9 K at 3.53–5.05 Å
Si ×32 at 0.4015 0.8118 0.8252; neighbours 3 Si at 2.42–2.44 Å, 7 K at 3.44–3.61 Å
Volume 58.6 Å³ per formula unit, formation energy -3 kcal/mol

---

GaN2OF5
Space group P1 (No. 1), 36 atoms in the conventional cell
Cell: a = 5.846 Å, b = 9.717 Å, c = 9.919 Å, α = 105.75 °, β = 90.48 °, γ = 91.71 °
Ga ×1 at 0.2718 0.5383 0.6047; neighbours 4 F at 1.71–2.20 Å
Ga ×1 at 0.7045 0.9866 0.9574; neighbours 3 F at 1.72–1.94 Å
Ga ×1 at 0.7902 0.7096 0.5887; neighbours 3 F at 1.71–1.96 Å
Ga ×1 at 0.2671 0.8202 0.9446; neighbours 3 F at 1.74–1.90 Å
N ×1 at 0.9320 0.2815 0.3587; neighbours 1 N at 1.23 Å, 1 F at 1.37 Å
N ×1 at 0.0966 0.2337 0.2873; neighbours 1 N at 1.23 Å, 1 F at 1.39 Å
N ×1 at 0.1540 0.2886 0.8966; neighbours 1 F at 1.32 Å
N ×1 at 0.7608 0.2105 0.6496; neighbours 1 F at 1.32 Å
N ×1 at 0.2167 0.0226 0.5021; neighbours 1 F at 1.32 Å
N ×1 at 0.7068 0.5551 0.0184; neighbours 1 N at 1.23 Å, 1 F at 1.38 Å
N ×1 at 0.7964 0.4962 0.0991; neighbours 1 N at 1.23 Å, 1 F at 1.38 Å
N ×1 at 0.3390 0.7412 0.2779; neighbours 1 F at 1.32 Å
O ×1 at 0.3359 0.7132 0.7463; neighbours 1 F at 1.45 Å
O ×1 at 0.7688 0.9104 0.7641; neighbours 1 F at 1.45 Å
O ×1 at 0.8586 0.6693 0.7563; neighbours 1 F at 1.47 Å
O ×1 at 0.0064 0.9256 0.0167; neighbours 1 F at 1.44 Å
F ×1 at 0.3825 0.0580 0.4274; neighbours 1 N at 1.32 Å
F ×1 at 0.6438 0.4457 0.9021; neighbours 1 N at 1.38 Å
F ×1 at 0.7710 0.1719 0.3321; neighbours 1 N at 1.37 Å
F ×1 at 0.2530 0.3138 0.0213; neighbours 1 N at 1.32 Å
F ×1 at 0.2580 0.3459 0.3173; neighbours 1 N at 1.39 Å
F ×1 at 0.7385 0.1653 0.0425; neighbours 1 Ga at 1.72 Å
F ×1 at 0.5891 0.1719 0.7181; neighbours 1 N at 1.32 Å
F ×1 at 0.2951 0.3661 0.6127; neighbours 1 Ga at 1.71 Å
F ×1 at 0.7712 0.8141 0.4758; neighbours 1 Ga at 1.71 Å
F ×1 at 0.2118 0.6508 0.9661; neighbours 1 Ga at 1.74 Å
F ×1 at 0.3544 0.6014 0.2524; neighbours 1 N at 1.32 Å
F ×1 at 0.8563 0.6067 0.2157; neighbours 1 N at 1.38 Å
F ×1 at 0.5549 0.8566 0.0395; neighbours 2 Ga at 1.88–1.90 Å
F ×1 at 0.0607 0.6065 0.5054; neighbours 2 Ga at 1.82–1.96 Å
F ×1 at 0.3771 0.8053 0.6558; neighbours 1 O at 1.45 Å
F ×1 at 0.0106 0.9479 0.7615; neighbours 1 O at 1.45 Å
F ×1 at 0.3886 0.9814 0.8954; neighbours 2 Ga at 1.88–1.94 Å
F ×1 at 0.9529 0.5258 0.7180; neighbours 1 O at 1.47 Å, 1 Ga at 2.20 Å
F ×1 at 0.5525 0.5696 0.5244; neighbours 2 Ga at 1.88 Å
F ×1 at 0.9725 0.8931 0.1481; neighbours 1 O at 1.44 Å
Volume 135.5 Å³ per formula unit, formation energy -133 kcal/mol

---

HoCd
Space group Pm-3m (No. 221), 2 atoms in the conventional cell
Cell: a = 3.679 Å
Ho ×1 at 0.5000 0.5000 0.5000; neighbours 8 Cd at 3.19 Å, 6 Ho at 3.68 Å
Cd ×1 at 0.0000 0.0000 0.0000; neighbours 8 Ho at 3.19 Å
Volume 49.8 Å³ per formula unit, formation energy -17 kcal/mol
Same arrangement of atoms: SmCu, AgZn, EuTl, PdAl

---

Gd3Mn2C6
Space group P6_3/m (No. 176), 22 atoms in the conventional cell
Cell: a = 8.138 Å, c = 5.003 Å
Gd ×6 at 0.6854 0.0665 0.2500; neighbours 9 C at 2.47–3.35 Å, 5 Mn at 3.08–3.37 Å, 8 Gd at 3.64–3.90 Å
Mn ×2 at 0.0000 0.0000 0.0000; neighbours 6 C at 2.13 Å, 2 Mn at 2.50 Å, 6 Gd at 3.13 Å
>>>
-- end --

End-to-end encrypted conversation 

The conversation that takes place between the landlord & the tenant is 100% secure & safe. No one can sneak into your messages, regardless of how powerful hacking experts they are.

What If Any Security Concerns Arise Anyway?

Reactions of solids, 0 K (calculated)

SrO + 5 TeO2 -> SrTe5O11   0.23 ± 0.5 eV
TcI4 + 2 RbI -> Rb2TcI6   -0.33 ± 0.07 eV
5 Fe2O3 + 3 Pr2O3 -> 2 Pr3Fe5O12   -2.64 ± 0.7 eV

Mixtures of solids and their lowest-energy products at 0 K

SrO + Pu: no products of lower energy found

SnCl2 + Hg: no products of lower energy found

CaS + Ir2S3: no products of lower energy found

3 PbF4 + 2 Ru = 3 PbF2 + 2 RuF3
Formation energies (eV): PbF4 -9.349; Ru 0.000; PbF2 -6.965; RuF3 -6.595.
ΔE = 3×(-6.965) + 2×(-6.595) − 3×(-9.349) − 2×(0.000) ≈ -6.04 ± 0.3 eV

-----

## Crystal structure (computed, from a machine-learned potential, ±0.05 eV/atom)

Ca2AgBi
Space group Fm-3m (No. 225), 16 atoms in the conventional cell
Cell: a = 7.605 Å
Ca ×8 at 0.2500 0.2500 0.2500
Ag ×4 at 0.0000 0.0000 0.0000
Bi ×4 at 0.5000 0.5000 0.5000
Volume 110.0 Å³ per formula unit, formation energy −0.619 eV/atom

-----

Crystal structures (calculated, from a machine-learned potential, ±0.05 eV/atom)

### CeTl3
Space group Pm-3m (No. 221), 4 atoms in the conventional cell
Cell: a = 4.722 Å
Ce ×1; neighbours 12 Tl at 3.34 Å, 6 Ce at 4.72 Å
Tl ×3; neighbours 4 Ce at 3.34 Å, 8 Tl at 3.34 Å
Volume 105.3 Å³ per formula unit, formation energy −0.490 eV/atom
Same arrangement of atoms: NdIr3, Be3Mn, ZrRu3, UMn3

---

### Ce3Tl
Space group Pm-3m (No. 221), 4 atoms in the conventional cell
Cell: a = 4.915 Å
Ce ×3; neighbours 14 Ce at 3.48–4.92 Å, 4 Tl at 3.48 Å
Tl ×1; neighbours 12 Ce at 3.48 Å
Volume 118.8 Å³ per formula unit, formation energy −0.318 eV/atom
Same arrangement of atoms: Pa3Zn, Pa3Al, Zr3Al, Sm3In

---

### CeTl
Space group P4/mmm (No. 123), 2 atoms in the conventional cell
Cell: a = 3.584 Å, c = 4.471 Å
Ce ×1; neighbours 8 Tl at 3.38 Å, 10 Ce at 3.58–5.07 Å
Tl ×1; neighbours 8 Ce at 3.38 Å, 4 Tl at 3.58 Å
Volume 57.4 Å³ per formula unit, formation energy −0.571 eV/atom
Same arrangement of atoms: HfIr

---

### CeYTl2
Space group Fm-3m (No. 225), 16 atoms in the conventional cell
Cell: a = 7.619 Å
Ce ×4; neighbours 8 Tl at 3.30 Å, 6 Y at 3.81 Å
Y ×4; neighbours 8 Tl at 3.30 Å, 6 Ce at 3.81 Å
Tl ×8; neighbours 4 Y at 3.30 Å, 4 Ce at 3.30 Å
Volume 110.6 Å³ per formula unit, formation energy −0.543 eV/atom
Same arrangement of atoms: NaTmTl2, Li2InSb, CaAu2Pb, LiCaHg2

---

### CeTm3
Space group I4/mmm (No. 139), 8 atoms in the conventional cell
Cell: a = 4.975 Å, c = 9.869 Å
Ce ×2; neighbours 12 Tm at 3.50 Å, 4 Ce at 4.97 Å
Tm ×4; neighbours 8 Tm at 3.50 Å, 4 Ce at 3.50 Å
Tm ×2; neighbours 8 Tm at 3.50 Å, 4 Ce at 3.52 Å
Volume 122.1 Å³ per formula unit, formation energy 0.046 eV/atom

---

### Ce3Y
Space group P-6m2 (No. 187), 4 atoms in the conventional cell
Cell: a = 3.570 Å, c = 11.639 Å
Ce ×1; neighbours 18 Ce at 3.57–5.05 Å
Ce ×2; neighbours 3 Y at 3.56 Å, 12 Ce at 3.57–5.05 Å
Y ×1; neighbours 6 Ce at 3.56 Å, 6 Y at 3.57 Å
Volume 128.5 Å³ per formula unit, formation energy −0.004 eV/atom

---

### CeY3
Space group I4/mmm (No. 139), 8 atoms in the conventional cell
Cell: a = 5.089 Å, c = 10.108 Å
Ce ×2; neighbours 12 Y at 3.59 Å, 4 Ce at 5.09 Å
Y ×4; neighbours 4 Ce at 3.59 Å, 8 Y at 3.59 Å
Y ×2; neighbours 8 Y at 3.59 Å, 4 Ce at 3.60 Å
Volume 130.9 Å³ per formula unit, formation energy 0.043 eV/atom
Same arrangement of atoms: CeTm3, CePm3

---

### CeYZn2
Space group Fm-3m (No. 225), 16 atoms in the conventional cell
Cell: a = 7.234 Å
Ce ×4; neighbours 8 Zn at 3.13 Å, 6 Y at 3.62 Å
Y ×4; neighbours 8 Zn at 3.13 Å, 6 Ce at 3.62 Å
The page goes on here.

Our help & support team is always available to hear your queries. In case, any security concern arises - ‘Our expert developers will try everything in their power to resolve it.’ 

FYI Note: Till date, we have never received any single complaint regarding security concerns. 

Final Comments!

Just like we said earlier, we can’t guarantee the safety & security of the rental software solutions being sold by other companies, but we can definitely claim that ours is immersed with full-fledged security features and is hacking-proof. This software has been in use for many years, and it is improving every day. Our clients are happy with its functionality, ease of use & interactive interface. TenantDen always keeps its ears open for criticism & suggestions. This has been key for us to be “United States’ leading rental software management company”. If you want to gain more information about our product, book a call with us.